[Data]
____________
**Tautomeric equilibria, computed (gas phase, 298.15 K, from a machine-learned potential, ±0.02 eV)**

tautomer A                         tautomer B                         ΔH (A to B) (eV)  ΔG (A to B) (eV)
O=c1[nH]cccc1F                     Oc1ncccc1F                         -0.009            -0.004
CS(=O)(=O)C1C(O)=NC(=O)C1c1ccccc1  CS(=O)(=O)C1C(=O)NC(=O)C1c1ccccc1  -0.766            -0.776
CS(=O)(=O)C1C(=O)NC(O)=C1c1ccccc1  CS(=O)(=O)C1C(=O)NC(=O)C1c1ccccc1  -0.811            -0.792
CS(=O)(=O)C1=C(O)N=C(O)C1c1ccccc1  CS(=O)(=O)C1C(=O)NC(=O)C1c1ccccc1  -1.035            -1.051
CS(=O)(=O)C1C(O)=NC(O)=C1c1ccccc1  CS(=O)(=O)C1C(=O)NC(=O)C1c1ccccc1  -1.144            -1.160
[N-]=[N+]=CC(O)=CC(F)F             [N-]=[N+]=CC(=O)CC(F)F             -0.652            -0.662
C=C(O)NCc1onnc1C(C)C               CC(=O)NCc1onnc1C(C)C               -1.158            -1.183
CC(O)=NCc1onnc1C(C)C               CC(=O)NCc1onnc1C(C)C               -0.635            -0.643
COC(=O)C=C(O)NCSC                  COC(=O)CC(=O)NCSC                  -0.357            -0.395
COC(=O)CC(O)=NCSC                  COC(=O)CC(=O)NCSC                  -0.613            -0.626
COC(O)=CC(O)=NCSC                  COC(=O)CC(=O)NCSC                  -1.133            -1.186
COC(O)=CC(=O)NCSC                  COC(=O)CC(=O)NCSC                  -0.436            -0.467
COOCC(O)=NCN=C(C)O                 COOCC(=O)NCNC(C)=O                 -1.183            -1.239
C=C(O)NCNC(O)=COOC                 COOCC(=O)NCNC(C)=O                 -2.148            -2.212
COOCC(O)=NCNC(C)=O                 COOCC(=O)NCNC(C)=O                 -0.702            -0.727
C=C(O)NCN=C(O)COOC                 COOCC(=O)NCNC(C)=O                 -1.841            -1.913
____________

[Task]
Copy the lines further up from the one with "-1.186" on.

[Answer]
COC(O)=CC(O)=NCSC                  COC(=O)CC(=O)NCSC                  -1.133            -1.186
COC(O)=CC(=O)NCSC                  COC(=O)CC(=O)NCSC                  -0.436            -0.467
COOCC(O)=NCN=C(C)O                 COOCC(=O)NCNC(C)=O                 -1.183            -1.239
C=C(O)NCNC(O)=COOC                 COOCC(=O)NCNC(C)=O                 -2.148            -2.212
COOCC(O)=NCNC(C)=O                 COOCC(=O)NCNC(C)=O                 -0.702            -0.727
C=C(O)NCN=C(O)COOC                 COOCC(=O)NCNC(C)=O                 -1.841            -1.913

View Full Version : anyone on here a "stay at home dad"?

12-22-2014, 07:24 AM
Our Little Man turned 3 months old on the 18th and we decided that it would be more financially smart for me to cut my hours to part time, and stay at home with him vs work full time to pay someone else to raise him. wife makes 2.5X (soon to be like 4X) what i make. So now im an "on call" teller, HR has the days i cant work (days my wife works) and if they need me, they call me into one of the branches.

just wanted to see if anyone else on here had a similar experience

oh, and Happy Holidays!

12-22-2014, 07:33 AM
Our Little Man turned 3 months old on the 18th and we decided that it would be more financially smart for me to cut my hours to part time, and stay at home with him vs work full time to pay someone else to raise him. wife makes 2.5X (soon to be like 4X) what i make. So now im an "on call" teller, HR has the days i cant work (days my wife works) and if they need me, they call me into one of the branches.

just wanted to see if anyone else on here had a similar experience

oh, and Happy Holidays!

+++1 here. My daughter is 8. I was in same situation when she was born. Just started new job when wife got pregnant. We discussed it, and also decided that I would stay home and raise her, and I had no issue with that. It was a 1 year vs. 10 year thing, (great job) and it was a no brainer. After she got a little older, I went back to work part time, until I had lower back surgery that put me on the shelf so to speak. (Former LEO.) I'm home with her full time now. And I will admit it, when she goes back to school after summer break, I feel like a lost puppy without her here...(can only wash clothes so much during the week!!) So I wish you good luck and all the best, they grow up FAST!!! Merry Christmas and Happy New Year!!!

12-22-2014, 07:58 AM
I'd have to find fun stuff to do with them outside the house or I'd go crazy. My wife stays at home with our 3 year old and I don't know how she does it.

12-22-2014, 08:33 AM
I would love to try that. Oh wait, all my kids are grown so its too late. Maybe i can get her to work and i can retire. Wake up and quit dreaming. That aint ever gonna happen. :(

12-22-2014, 09:34 AM
I'd have to find fun stuff to do with them outside the house or I'd go crazy. My wife stays at home with our 3 year old and I don't know how she does it.

AMEN!!! Suffering from cabin fever now... There have been many times where I wished I could go back "on the job." Spent alot of time at the water park, playground, etc. during the summer...Time goes too fast. One more day until Christmas break...Big kudos to all the moms!!!! When the roles are reversed, it really opens your eyes. I grew up with 3 brothers, and we were hard headed. Some of the lessons learned during my days come in handy now. I find myself telling my kids the EXACT same things adults told us when we were growing up.

12-22-2014, 09:54 AM
Just opposite here. I always made good wages and my wife was a stay at home mom. To this day I don't know how she did it and I have nothing but admiration for her. Her job was 24/7 and she did an outstanding job of it. I worked mostly 7 days a week so she had to take care of the kids, home and finances. Retired at 57 and have made sure she has the freedom she missed all those years. I wish you the best, it won't be easy. She says it was worth it?????

12-22-2014, 10:09 AM
Almost twenty years ago I did a stint as a SAHD due to a back injury. I didn't enjoy the time as much as I should have, probably due to the forced nature, but I did learn some things.

* Women, (mothers), are very suspicious of SAHDs. We are not accepted easily into their clique.

* Mothers spend a large amount of time making plans to not be with their own kids. They seek "off duty" time aggressively. A mother will say; "how can I sign little Jimmy up into some activity." A SAHD will say; What activity can I do with little Jimmy."

* Mothers are not as nurturing as dads - in general, a false myth of maternal caring, IMHO. A high percent of mothers view their kids as bothersome.

* Health and/or financial reasons, (the most common reasons for a SAHD), are not accepted by a sizable portion of the population. One must be aware of and guard against the stigma and accompanied lowering of self esteeme.

* The requisite duties that go along with being a SAHD, cleaning and cooking, are simply not that rewarding. Do them and do them well... but expect to be bored soon.

* Learn to use the phrase "Wait 'til your mother gets home!" when discipline is called for. Just kidding about this one. Have fun with your kid. Be a good dad.

12-22-2014, 11:32 AM
My wife quit when our first was born. That was the plan going in. She stayed home for all three, gradually went back to work part time to coincide with school hours etc but the kids always came first without question.

She's working multiple part time jobs now and adjusting those to be able to babysit my new granddaughter.

We just didn't want other people to raise our kids, just ain't right. World would be a lot better place if everybody else adhered to this plan as well.

Most of the violets at work should stay home with their kids, course those kids ARE probably better off with somebody else.

Constantly eating and moving as little as possible is not a good example for kids.

12-22-2014, 01:55 PM
My sister was planning to quit work after her 6 week maternity leave. Before she even got the chance to tell her boss she was pregnant, she was called into the office to learn her whole department was closing. Everyone was being laid off. 6 weeks maternity leave turned into a 6 month severance. I guess she was unconsciously grinning in the meeting. Her boss asked; "You're not unhappy about this are you?"

Best of luck there PW. It's heartwarming whenever I hear that either parent has chosen to raise their children full time. I know it's a sacrifice...but well worth it. Congrats.

12-22-2014, 02:59 PM
My wife quit when our first was born. That was the plan going in. She stayed home for all three, gradually went back to work part time to coincide with school hours etc but the kids always came first without question.

She's working multiple part time jobs now and adjusting those to be able to babysit my new granddaughter.

We just didn't want other people to raise our kids, just ain't right. World would be a lot better place if everybody else adhered to this plan as well.

My 3 were raised the same way. Worked out good for us.

12-22-2014, 04:39 PM
My wife was a stay at home mom until our youngest went to 1st grade, then she worked part time for three years before going full time. Kids all turned out pretty good, all married (two with kids, one of those is now widowed, 3rd son has no kids) with their own homes & working steadily - one is with Direct TV, another a house renovator, and the oldest a bank VP (large bank, not a hole-in-the-wall). All three are hard workers with an excellent work ethic & honest. Can't ask for more.

After becoming empty nesters, I retired 8 years before she did and was the stay at home hubby/kept man/boy toy...whatever. Did 100% of the laundry, housekeeping & cookin' until she retired 10 years ago. Now she does the laundry & cooking and I do the vacuuming & dishwashing/kitchen cleanup.

12-22-2014, 05:04 PM
My son-in-law is a SAHD because my daughter is a nurse and makes a lot more money than he could.

He's great at it and my granddaughters love having him take care of them during the day. He's a general contractor and says being a SAHD is the best job he's ever had.

Seeing his situation makes me wish I had been a SAHD for our kids.

12-22-2014, 05:29 PM
Even if I could have been a stay at home Dad.. wife would never have let me cuz I would probably end up doing something like this :o
https://encrypted-tbn1.gstatic.com/images?q=tbn:ANd9GcToWrR--1zmWEQ0spv8n_IhL7TFLi2_gCK7o02gYMbxTQIqGRFA (https://www.flickr.com/photos/65240505@N03/5957075622/)

12-22-2014, 08:25 PM
What's wrong with that???

12-22-2014, 08:26 PM
I'm not seeing it either, looks all good to me?

12-22-2014, 09:10 PM
Godparents of my kids are like that. Works well for them.

12-22-2014, 09:50 PM
That sink picture shows true efficency. The mind that can come up with washing the dishes and kid at the same time needs to be running our country.